~~~
Mixtures of solids and their lowest-energy products at 0 K (computed)

CrBr3 + Lu = Cr + LuBr3
Formation energies (kcal/mol): CrBr3 -93; Lu 0; Cr 0; LuBr3 -184.
ΔE = 1×(0) + 1×(-184) − 1×(-93) − 1×(0) = -91 ± 2 kcal/mol

2 OsTe2 + 3 Pt = 2 Os + Pt3Te4
Formation energies (kcal/mol): OsTe2 -12; Pt 0; Os 0; Pt3Te4 -57.
ΔE = 2×(0) + 1×(-57) − 2×(-12) − 3×(0) = -33 ± 8 kcal/mol

---

Relaxed crystal structure (±0.03 eV per atom)

CsInBr3
Space group Fm-3m (No. 225), 40 atoms in the conventional cell
Cell: a = 11.379 Å
Cs ×8 at 0.2500 0.7500 0.2500
In ×4 at 0.5000 0.0000 0.0000
In ×4 at 0.5000 0.0000 0.5000
Br ×24 at 0.2337 0.0000 0.0000
Volume 184.2 Å³ per formula unit, formation energy -7.01 eV per formula unit

---

Solid-state reactions, energies at 0 K

4 CsBr + HfSe2 -> 2 Cs2Se + HfBr4
Formation energies (eV): CsBr -4.1464; HfSe2 -4.6071; Cs2Se -3.8755; HfBr4 -7.3448.
ΔE = 2×(-3.8755) + 1×(-7.3448) − 4×(-4.1464) − 1×(-4.6071) ≈ 6.10 ± 0.3 eV

Rb2O + BaBr2 -> 2 RbBr + BaO
Formation energies (eV): Rb2O -3.36; BaBr2 -7.75; RbBr -4.03; BaO -5.73.
ΔE = 2×(-4.03) + 1×(-5.73) − 1×(-3.36) − 1×(-7.75) = -2.68 ± 0.1 eV

Al2Te3 + Nd2S3 -> Al2S3 + Nd2Te3
Formation energies (eV): Al2Te3 -2.827; Nd2S3 -12.107; Al2S3 -6.615; Nd2Te3 -8.615.
ΔE = 1×(-6.615) + 1×(-8.615) − 1×(-2.827) − 1×(-12.107) ≈ -0.30 ± 0.3 eV

6 CsCl + Ga2S3 -> 3 Cs2S + 2 GaCl3
Formation energies (eV): CsCl -4.601; Ga2S3 -4.337; Cs2S -3.743; GaCl3 -5.411.
ΔE = 3×(-3.743) + 2×(-5.411) − 6×(-4.601) − 1×(-4.337) ≈ 9.89 ± 0.4 eV

LiBr + KI -> LiI + KBr
Formation energies (eV): LiBr -3.57; KI -3.41; LiI -2.82; KBr -4.01.
ΔE = 1×(-2.82) + 1×(-4.01) − 1×(-3.57) − 1×(-3.41) = 0.15 ± 0.03 eV

2 CsF + BaTe -> Cs2Te + BaF2
Formation energies (eV): CsF -5.755; BaTe -4.203; Cs2Te -3.675; BaF2 -12.581.
ΔE = 1×(-3.675) + 1×(-12.581) − 2×(-5.755) − 1×(-4.203) ≈ -0.54 ± 0.18 eV

3 KCl + Ag3N -> K3N + 3 AgCl
Formation energies (eV): KCl -4.528; Ag3N 3.303; K3N 1.928; AgCl -1.321.
ΔE = 1×(1.928) + 3×(-1.321) − 3×(-4.528) − 1×(3.303) ≈ 8.25 ± 0.3 eV

MgCl2 + BaSe -> MgSe + BaCl2
Formation energies (eV): MgCl2 -6.67; BaSe -4.79; MgSe -3.04; BaCl2 -8.97.
ΔE = 1×(-3.04) + 1×(-8.97) − 1×(-6.67) − 1×(-4.79) = -0.55 ± 0.15 eV

3 Na2O + 2 LaBr3 -> 6 NaBr + La2O3
Formation energies (eV): Na2O -4.29; LaBr3 -9.17; NaBr -3.68; La2O3 -18.57.
ΔE = 6×(-3.68) + 1×(-18.57) − 3×(-4.29) − 2×(-9.17) = -9.44 ± 0.3 eV

4 GdCl3 + 3 ZrS2 -> 2 Gd2S3 + 3 ZrCl4
Formation energies (eV): GdCl3 -10.527; ZrS2 -5.228; Gd2S3 -11.974; ZrCl4 -10.244.
ΔE = 2×(-11.974) + 3×(-10.244) − 4×(-10.527) − 3×(-5.228) ≈ 3.11 ± 0.6 eV

---

CsAgBr2 polymorphs (±0.6 kcal/mol)

a) P4/nmm, 137.0 Å³ per formula unit, energy above the lowest 0.5 kcal/mol; a = 5.211 Å, c = 10.088 Å; origin choice 2
   Cs (0.750, 0.750, 0.711): 9 Br at 3.54–3.91 Å
   Ag (0.750, 0.750, 0.103): 5 Br at 2.60–2.80 Å
   Br (0.250, 0.750, 0.000): 4 Ag at 2.80 Å, 4 Cs at 3.91 Å
   Br (0.750, 0.750, 0.360): 1 Ag at 2.60 Å, 5 Cs at 3.54–3.75 Å
b) Cmcm, 130.3 Å³ per formula unit, energy above the lowest 0.0 kcal/mol; a = 4.476 Å, b = 19.864 Å, c = 5.863 Å
   Cs (0.000, 0.918, 0.250): 8 Br at 3.56–3.73 Å
   Ag (0.500, 0.799, 0.750): 5 Br at 2.63–2.96 Å
   Br (0.000, 0.568, 0.250): 1 Ag at 2.63 Å, 6 Cs at 3.70–3.73 Å
   Br (0.000, 0.722, 0.750): 4 Ag at 2.72–2.96 Å, 2 Cs at 3.56 Å

---

Solid-state reactions, energies at 0 K

3 CsBr + LaCl3 → 3 CsCl + LaBr3   59 ± 7 kJ/mol
3 Rb2S + Ga2O3 → 3 Rb2O + Ga2S3   761 ± 30 kJ/mol
Sr3N2 + Y2Te3 → 3 SrTe + 2 YN   -816 ± 30 kJ/mol
~~~

Keep only the lines further up with "Solid-state".

Solid-state reactions, energies at 0 K
Solid-state reactions, energies at 0 K